Repeat everything further down word for word.

/*
## Relaxed crystal structures (computed, from a machine-learned potential, ±0.05 eV per atom)

MgZn
Space group P3m1 (No. 156), 6 atoms in the conventional cell
Cell: a = 3.071 Å, c = 13.628 Å
Mg ×1; neighbours 6 Zn at 2.86 Å, 6 Mg at 3.07 Å
Mg ×1; neighbours 3 Zn at 2.86 Å, 9 Mg at 3.07–3.18 Å
Mg ×1; neighbours 3 Zn at 2.85 Å, 9 Mg at 3.07–3.18 Å
Zn ×1; neighbours 6 Mg at 2.86 Å
Zn ×1; neighbours 3 Zn at 2.68 Å, 3 Mg at 2.85 Å
Zn ×1; neighbours 3 Zn at 2.68 Å, 3 Mg at 2.86 Å
Volume 37.1 Å³ per formula unit, formation energy 0.05 eV per formula unit

---

Pr2Mn4Co13
Space group R3m (No. 160), 57 atoms in the conventional cell
Cell: a = 8.475 Å, c = 12.409 Å
Pr ×3; neighbours 16 Co at 2.99–3.23 Å, 3 Mn at 3.21 Å, 4 Pr at 3.95–4.90 Å
Pr ×3; neighbours 15 Co at 3.03–3.22 Å, 4 Mn at 3.09–3.32 Å, 4 Pr at 3.95–4.90 Å
Mn ×9; neighbours 9 Co at 2.42–2.53 Å, 1 Mn at 2.67 Å, 2 Pr at 3.21–3.32 Å
Mn ×3; neighbours 10 Co at 2.37–2.70 Å, 3 Mn at 2.67 Å, 1 Pr at 3.09 Å
Co ×18; neighbours 3 Mn at 2.42–2.70 Å, 7 Co at 2.44–2.73 Å, 2 Pr at 3.03 Å
Co ×9; neighbours 6 Co at 2.42–2.65 Å, 3 Mn at 2.49–2.68 Å, 3 Pr at 3.06–3.22 Å
Co ×9; neighbours 7 Co at 2.42–2.67 Å, 2 Mn at 2.44 Å, 3 Pr at 3.03–3.23 Å
Co ×3; neighbours 4 Mn at 2.37–2.53 Å, 9 Co at 2.67–2.73 Å, 1 Pr at 2.99 Å
Volume 257.3 Å³ per formula unit, formation energy -0.52 eV per formula unit

---

ScMn6GaGe5
Space group P-6m2 (No. 187), 13 atoms in the conventional cell
Cell: a = 5.119 Å, c = 8.146 Å
Sc ×1; neighbours 8 Ge at 2.76–2.96 Å, 12 Mn at 3.25 Å
Mn ×6; neighbours 5 Ge at 2.49–2.67 Å, 1 Ga at 2.54 Å, 4 Mn at 2.55–2.57 Å, 2 Sc at 3.25 Å
Ga ×1; neighbours 6 Mn at 2.54 Å, 3 Ge at 2.96 Å
Ge ×1; neighbours 6 Mn at 2.49 Å, 3 Sc at 2.96 Å
Ge ×1; neighbours 6 Mn at 2.50 Å, 3 Sc at 2.96 Å
Ge ×2; neighbours 1 Ge at 2.62 Å, 6 Mn at 2.67 Å, 1 Sc at 2.76 Å
Ge ×1; neighbours 6 Mn at 2.54 Å, 3 Ga at 2.96 Å
Volume 184.9 Å³ per formula unit, formation energy -4.22 eV per formula unit

---

CsMg14CeO16
Space group Amm2 (No. 38), 64 atoms in the conventional cell
Cell: a = 3.992 Å, b = 13.618 Å, c = 13.232 Å
Cs ×2; neighbours 12 O at 2.61–3.95 Å
Ce ×2; neighbours 8 O at 2.32–2.81 Å
Mg ×4; neighbours 6 O at 2.00–2.30 Å
Mg ×4; neighbours 5 O at 1.99–2.39 Å
Mg ×4; neighbours 5 O at 2.00–2.30 Å
Mg ×4; neighbours 5 O at 2.00–2.14 Å
Mg ×4; neighbours 4 O at 2.02 Å
Mg ×2; neighbours 4 O at 2.15–2.20 Å
Mg ×4; neighbours 5 O at 2.01–2.32 Å
Mg ×2; neighbours 4 O at 2.10–2.14 Å
O ×4; neighbours 4 Mg at 2.01–2.30 Å, 1 Ce at 2.37 Å
O ×4; neighbours 5 Mg at 2.00–2.32 Å, 1 Cs at 2.85 Å
O ×4; neighbours 4 Mg at 2.02–2.14 Å, 1 Ce at 2.81 Å
O ×4; neighbours 4 Mg at 2.02–2.10 Å, 1 Cs at 2.61 Å
O ×2; neighbours 2 Mg at 1.99 Å, 2 Ce at 2.55 Å
O ×4; neighbours 5 Mg at 2.01–2.39 Å, 2 Cs at 3.95 Å
O ×2; neighbours 4 Mg at 2.02–2.14 Å, 2 Cs at 3.32 Å
O ×2; neighbours 2 Mg at 2.00 Å, 2 Ce at 2.32 Å
O ×4; neighbours 6 Mg at 2.00–2.30 Å
O ×2; neighbours 4 Mg at 2.01–2.15 Å, 2 Cs at 2.88 Å
Volume 359.7 Å³ per formula unit, formation energy -90.14 eV per formula unit


## Relaxed crystal structures (±0.05 eV/atom)

### YbNiIn2
Space group Cmcm (No. 63), 16 atoms in the conventional cell
Cell: a = 4.270 Å, b = 10.319 Å, c = 7.473 Å
Yb ×4 at 0.5000 0.4371 0.2500; neighbours 3 Ni at 2.90–3.11 Å, 10 In at 3.23–3.39 Å, 4 Yb at 3.96–4.27 Å
In ×8 at 0.0000 0.3525 0.5519; neighbours 3 Ni at 2.65–2.70 Å, 4 In at 2.96–3.14 Å, 5 Yb at 3.23–3.39 Å
Ni ×4 at 0.5000 0.2822 0.7500; neighbours 6 In at 2.65–2.70 Å, 3 Yb at 2.90–3.11 Å
*/

## Relaxed crystal structures (computed, from a machine-learned potential, ±0.05 eV per atom)

MgZn
Space group P3m1 (No. 156), 6 atoms in the conventional cell
Cell: a = 3.071 Å, c = 13.628 Å
Mg ×1; neighbours 6 Zn at 2.86 Å, 6 Mg at 3.07 Å
Mg ×1; neighbours 3 Zn at 2.86 Å, 9 Mg at 3.07–3.18 Å
Mg ×1; neighbours 3 Zn at 2.85 Å, 9 Mg at 3.07–3.18 Å
Zn ×1; neighbours 6 Mg at 2.86 Å
Zn ×1; neighbours 3 Zn at 2.68 Å, 3 Mg at 2.85 Å
Zn ×1; neighbours 3 Zn at 2.68 Å, 3 Mg at 2.86 Å
Volume 37.1 Å³ per formula unit, formation energy 0.05 eV per formula unit

---

Pr2Mn4Co13
Space group R3m (No. 160), 57 atoms in the conventional cell
Cell: a = 8.475 Å, c = 12.409 Å
Pr ×3; neighbours 16 Co at 2.99–3.23 Å, 3 Mn at 3.21 Å, 4 Pr at 3.95–4.90 Å
Pr ×3; neighbours 15 Co at 3.03–3.22 Å, 4 Mn at 3.09–3.32 Å, 4 Pr at 3.95–4.90 Å
Mn ×9; neighbours 9 Co at 2.42–2.53 Å, 1 Mn at 2.67 Å, 2 Pr at 3.21–3.32 Å
Mn ×3; neighbours 10 Co at 2.37–2.70 Å, 3 Mn at 2.67 Å, 1 Pr at 3.09 Å
Co ×18; neighbours 3 Mn at 2.42–2.70 Å, 7 Co at 2.44–2.73 Å, 2 Pr at 3.03 Å
Co ×9; neighbours 6 Co at 2.42–2.65 Å, 3 Mn at 2.49–2.68 Å, 3 Pr at 3.06–3.22 Å
Co ×9; neighbours 7 Co at 2.42–2.67 Å, 2 Mn at 2.44 Å, 3 Pr at 3.03–3.23 Å
Co ×3; neighbours 4 Mn at 2.37–2.53 Å, 9 Co at 2.67–2.73 Å, 1 Pr at 2.99 Å
Volume 257.3 Å³ per formula unit, formation energy -0.52 eV per formula unit

---

ScMn6GaGe5
Space group P-6m2 (No. 187), 13 atoms in the conventional cell
Cell: a = 5.119 Å, c = 8.146 Å
Sc ×1; neighbours 8 Ge at 2.76–2.96 Å, 12 Mn at 3.25 Å
Mn ×6; neighbours 5 Ge at 2.49–2.67 Å, 1 Ga at 2.54 Å, 4 Mn at 2.55–2.57 Å, 2 Sc at 3.25 Å
Ga ×1; neighbours 6 Mn at 2.54 Å, 3 Ge at 2.96 Å
Ge ×1; neighbours 6 Mn at 2.49 Å, 3 Sc at 2.96 Å
Ge ×1; neighbours 6 Mn at 2.50 Å, 3 Sc at 2.96 Å
Ge ×2; neighbours 1 Ge at 2.62 Å, 6 Mn at 2.67 Å, 1 Sc at 2.76 Å
Ge ×1; neighbours 6 Mn at 2.54 Å, 3 Ga at 2.96 Å
Volume 184.9 Å³ per formula unit, formation energy -4.22 eV per formula unit

---

CsMg14CeO16
Space group Amm2 (No. 38), 64 atoms in the conventional cell
Cell: a = 3.992 Å, b = 13.618 Å, c = 13.232 Å
Cs ×2; neighbours 12 O at 2.61–3.95 Å
Ce ×2; neighbours 8 O at 2.32–2.81 Å
Mg ×4; neighbours 6 O at 2.00–2.30 Å
Mg ×4; neighbours 5 O at 1.99–2.39 Å
Mg ×4; neighbours 5 O at 2.00–2.30 Å
Mg ×4; neighbours 5 O at 2.00–2.14 Å
Mg ×4; neighbours 4 O at 2.02 Å
Mg ×2; neighbours 4 O at 2.15–2.20 Å
Mg ×4; neighbours 5 O at 2.01–2.32 Å
Mg ×2; neighbours 4 O at 2.10–2.14 Å
O ×4; neighbours 4 Mg at 2.01–2.30 Å, 1 Ce at 2.37 Å
O ×4; neighbours 5 Mg at 2.00–2.32 Å, 1 Cs at 2.85 Å
O ×4; neighbours 4 Mg at 2.02–2.14 Å, 1 Ce at 2.81 Å
O ×4; neighbours 4 Mg at 2.02–2.10 Å, 1 Cs at 2.61 Å
O ×2; neighbours 2 Mg at 1.99 Å, 2 Ce at 2.55 Å
O ×4; neighbours 5 Mg at 2.01–2.39 Å, 2 Cs at 3.95 Å
O ×2; neighbours 4 Mg at 2.02–2.14 Å, 2 Cs at 3.32 Å
O ×2; neighbours 2 Mg at 2.00 Å, 2 Ce at 2.32 Å
O ×4; neighbours 6 Mg at 2.00–2.30 Å
O ×2; neighbours 4 Mg at 2.01–2.15 Å, 2 Cs at 2.88 Å
Volume 359.7 Å³ per formula unit, formation energy -90.14 eV per formula unit


## Relaxed crystal structures (±0.05 eV/atom)

### YbNiIn2
Space group Cmcm (No. 63), 16 atoms in the conventional cell
Cell: a = 4.270 Å, b = 10.319 Å, c = 7.473 Å
Yb ×4 at 0.5000 0.4371 0.2500; neighbours 3 Ni at 2.90–3.11 Å, 10 In at 3.23–3.39 Å, 4 Yb at 3.96–4.27 Å
In ×8 at 0.0000 0.3525 0.5519; neighbours 3 Ni at 2.65–2.70 Å, 4 In at 2.96–3.14 Å, 5 Yb at 3.23–3.39 Å
Ni ×4 at 0.5000 0.2822 0.7500; neighbours 6 In at 2.65–2.70 Å, 3 Yb at 2.90–3.11 Å